
Golf Anyone?

The Tampa Chapter FNGLA is having their 3rd annual Scholarship and Education Golf Tournament on April 27th, at Fox Hollow Golf Course.  They are looking for players and sponsors for their 4 person scramble.  Come out and enjoy the day with your industry peers.  There will be great food, gifts and prizes.  There are also some side competitions that are awarded; putting contest, longest drive, and closest to the hole drive contests.  If you are interested please click on the following link to register or email Will Womack (will@tampabaylandscaping.com) with sponsorship details.  They will see you at the links!  http://tiny.cc/tampafnglagolf


Wood Chips Remove Nitrogen From Water

Here is an interesting article I came across from the USDA Agricultural Research Service.  In the Midwest scientists are looking at using woodchips to remove excess nitrogen from water that runs off agricultural fields.  They are finding that woodchips placed in drainage tiles provide a great home for denitrifying bacteria which removed a large portion of unused nitrogen that would find its way into surface waters and eventually into the Mississippi waterway and out into the Gulf of Mexico.   There might be a use for this in those ditches that return water to your farm pond.  Here is the the rest of the article.   


USDA Plant Hardiness Zone Map

You probably already have heard about the USDA updating their hardiness zone map.  If you haven't, or want to go and see if anything has change in your neck of the woods you can click on this link.

Downey Mildew on Impatients

This was an article from Greenhouse Grower.  I have been hearing a bunch about this disease on impatients but haven't seen it yet.  There are a few pictures from the article if you go to this link.

By Laura Drotleff  Feb 7, 2012
Growers across the country are scrambling for solutions, with the discovery of downy mildew on impatiens in the U.S. landscape. Look for these symptoms in the greenhouse when you’re scouting your impatiens crop this year:
• Plant foliage that’s yellowish or pale green in color
• Leaves that curl downward
• Leaves that are distorted
• Undersides of leaves that have white or light gray fuzz present
• New and emerging leaves that are small and a discolored yellow or pale green
• Flower buds that fail to form
• Stunted plant growth

If you see one or more of these symptoms on a plant, immediately seal it in a plastic bag before removing it from the greenhouse. Get it to a diagnostic lab for further testing.
Additionally, when spraying for downy mildew, there are three important things to remember when applying fungicides:
1. Apply fungicides preventatively.
2. Rotate among products with different modes of action to prevent resistance.
3. Be timely in re-applications.

Laura Drotleff is a freelance writer based in Willowick, Ohio. She spent seven-plus years as an editor on Greenhouse Grower. Reach Drotleff at ldrotleff@gmail.com.

[Task]
Repeat everything further down word for word.

[Data]
=====
**Computed conformers of C[C@](CO)(CC#N)[C@@]1(O)CCNC1 (isolated molecules, atoms numbered as in the SMILES, hydrogens last, machine-learned potential, ±0.1 kcal/mol)**

conformer: shape, relative energy (kcal/mol)
1: C1-C2-C3-O4 174°; C2-C3-O4-H19 -77°; C1-C2-C5-C6 48°; C1-C2-C8-O9 50°; C2-C8-O9-H22 -63°; hydrogen bond O4-H···N12 1.99 Å, 0.00
2: C1-C2-C3-O4 46°; C2-C3-O4-H19 55°; C1-C2-C5-C6 163°; C1-C2-C8-O9 -70°; C2-C8-O9-H22 -167°; hydrogen bond O4-H···O9 1.94 Å; hydrogen bond O9-H···N12 2.14 Å, 0.52
3: C1-C2-C3-O4 -172°; C2-C3-O4-H19 171°; C1-C2-C5-C6 58°; C1-C2-C8-O9 -63°; C2-C8-O9-H22 -169°; hydrogen bond O9-H···N12 2.21 Å, 0.87
4: C1-C2-C3-O4 -178°; C2-C3-O4-H19 160°; C1-C2-C5-C6 57°; C1-C2-C8-O9 51°; C2-C8-O9-H22 -168°; hydrogen bond O9-H···N12 2.20 Å, 0.89
5: C1-C2-C3-O4 -59°; C2-C3-O4-H19 -161°; C1-C2-C5-C6 168°; C1-C2-C8-O9 62°; C2-C8-O9-H22 -167°; hydrogen bond O9-H···N12 2.20 Å, 1.42

-----

A distorted molecule, computed positions (Å) and forces (eV/Å, ±0.009). Atoms in the order of the SMILES, hydrogens last

**CO/C(CCC#N)=N\C[Si](C)(C)C**

Energy above the relaxed shape: 9.907 eV

atom x y z Fx Fy Fz
C1 0.062 -2.472 -1.980 -3.973 -2.864 -1.439
O2 -0.670 -1.520 -1.162 1.070 -2.241 -1.528
C3 -0.384 -1.630 0.156 -5.167 9.832 0.201
C4 0.416 -2.476 0.792 5.148 -5.893 1.049
C5 1.066 -2.154 2.159 -6.853 -5.458 1.657
C6 2.020 -1.204 2.215 -9.687 -15.793 0.036
N7 2.495 -0.294 2.214 11.731 20.117 0.007
N8 -0.751 -0.595 0.871 -2.742 0.348 -1.561
C9 -1.715 0.477 0.120 3.762 1.982 5.209
Si10 -0.214 2.061 -0.238 -7.976 -2.574 1.126
C11 -1.447 3.199 -0.969 0.386 -5.738 -4.158
C12 0.256 2.701 1.305 7.288 -7.281 -3.620
C13 0.931 1.342 -1.281 2.056 -2.839 -2.240
H14 -0.200 -3.543 -1.572 1.029 1.806 -0.525
H15 1.132 -2.292 -1.979 -0.122 0.121 -0.540
H16 -0.558 -2.613 -3.068 2.250 1.188 2.767
H17 -0.014 -3.478 0.713 -0.069 -0.298 0.930
H18 1.170 -2.615 0.054 1.748 -0.472 -0.316
H19 0.003 -2.055 2.816 3.170 0.966 -1.184
H20 1.418 -3.081 2.651 0.085 0.121 -0.809
H21 -2.376 0.061 -0.561 -0.801 -0.771 -1.697
H22 -2.391 0.974 1.008 1.687 -1.299 -1.926
H23 -0.963 3.812 -1.550 2.440 4.855 -2.487
H24 -2.358 3.467 -0.685 -3.375 1.465 2.122
H25 -1.881 2.627 -2.129 1.149 0.643 3.135
H26 0.979 3.364 1.071 2.607 2.592 -0.186
H27 -0.260 2.940 2.004 -6.994 3.494 7.645
H28 0.840 1.772 1.881 -0.888 2.063 -1.669
H29 1.676 0.741 -0.680 -1.348 -0.482 -0.628
H30 0.429 0.864 -2.221 1.226 0.556 1.970
H31 1.649 2.033 -1.568 1.167 1.856 -1.341

-----

Calculated bond dissociation enthalpies of Oc1cncc(F)c1 (isolated molecules, 298.15 K, ±1.9 kJ/mol)

bond,radicals formed,bond dissociation enthalpy (kJ/mol)
C-F,Oc1c[c]cnc1 + fluorine atom ([F]),524
C-H,Oc1[c]c(F)cnc1 + hydrogen atom ([H]),486
C-O,hydroxyl radical ([OH]) + Fc1c[c]cnc1,465
C-H,Oc1cn[c]c(F)c1 + hydrogen atom ([H]),457
C-H,Oc1[c]ncc(F)c1 + hydrogen atom ([H]),449
O-H,[O]c1cncc(F)c1 + hydrogen atom ([H]),371
=====

[Answer]
**Computed conformers of C[C@](CO)(CC#N)[C@@]1(O)CCNC1 (isolated molecules, atoms numbered as in the SMILES, hydrogens last, machine-learned potential, ±0.1 kcal/mol)**

conformer: shape, relative energy (kcal/mol)
1: C1-C2-C3-O4 174°; C2-C3-O4-H19 -77°; C1-C2-C5-C6 48°; C1-C2-C8-O9 50°; C2-C8-O9-H22 -63°; hydrogen bond O4-H···N12 1.99 Å, 0.00
2: C1-C2-C3-O4 46°; C2-C3-O4-H19 55°; C1-C2-C5-C6 163°; C1-C2-C8-O9 -70°; C2-C8-O9-H22 -167°; hydrogen bond O4-H···O9 1.94 Å; hydrogen bond O9-H···N12 2.14 Å, 0.52
3: C1-C2-C3-O4 -172°; C2-C3-O4-H19 171°; C1-C2-C5-C6 58°; C1-C2-C8-O9 -63°; C2-C8-O9-H22 -169°; hydrogen bond O9-H···N12 2.21 Å, 0.87
4: C1-C2-C3-O4 -178°; C2-C3-O4-H19 160°; C1-C2-C5-C6 57°; C1-C2-C8-O9 51°; C2-C8-O9-H22 -168°; hydrogen bond O9-H···N12 2.20 Å, 0.89
5: C1-C2-C3-O4 -59°; C2-C3-O4-H19 -161°; C1-C2-C5-C6 168°; C1-C2-C8-O9 62°; C2-C8-O9-H22 -167°; hydrogen bond O9-H···N12 2.20 Å, 1.42

-----

A distorted molecule, computed positions (Å) and forces (eV/Å, ±0.009). Atoms in the order of the SMILES, hydrogens last

**CO/C(CCC#N)=N\C[Si](C)(C)C**

Energy above the relaxed shape: 9.907 eV

atom x y z Fx Fy Fz
C1 0.062 -2.472 -1.980 -3.973 -2.864 -1.439
O2 -0.670 -1.520 -1.162 1.070 -2.241 -1.528
C3 -0.384 -1.630 0.156 -5.167 9.832 0.201
C4 0.416 -2.476 0.792 5.148 -5.893 1.049
C5 1.066 -2.154 2.159 -6.853 -5.458 1.657
C6 2.020 -1.204 2.215 -9.687 -15.793 0.036
N7 2.495 -0.294 2.214 11.731 20.117 0.007
N8 -0.751 -0.595 0.871 -2.742 0.348 -1.561
C9 -1.715 0.477 0.120 3.762 1.982 5.209
Si10 -0.214 2.061 -0.238 -7.976 -2.574 1.126
C11 -1.447 3.199 -0.969 0.386 -5.738 -4.158
C12 0.256 2.701 1.305 7.288 -7.281 -3.620
C13 0.931 1.342 -1.281 2.056 -2.839 -2.240
H14 -0.200 -3.543 -1.572 1.029 1.806 -0.525
H15 1.132 -2.292 -1.979 -0.122 0.121 -0.540
H16 -0.558 -2.613 -3.068 2.250 1.188 2.767
H17 -0.014 -3.478 0.713 -0.069 -0.298 0.930
H18 1.170 -2.615 0.054 1.748 -0.472 -0.316
H19 0.003 -2.055 2.816 3.170 0.966 -1.184
H20 1.418 -3.081 2.651 0.085 0.121 -0.809
H21 -2.376 0.061 -0.561 -0.801 -0.771 -1.697
H22 -2.391 0.974 1.008 1.687 -1.299 -1.926
H23 -0.963 3.812 -1.550 2.440 4.855 -2.487
H24 -2.358 3.467 -0.685 -3.375 1.465 2.122
H25 -1.881 2.627 -2.129 1.149 0.643 3.135
H26 0.979 3.364 1.071 2.607 2.592 -0.186
H27 -0.260 2.940 2.004 -6.994 3.494 7.645
H28 0.840 1.772 1.881 -0.888 2.063 -1.669
H29 1.676 0.741 -0.680 -1.348 -0.482 -0.628
H30 0.429 0.864 -2.221 1.226 0.556 1.970
H31 1.649 2.033 -1.568 1.167 1.856 -1.341

-----

Calculated bond dissociation enthalpies of Oc1cncc(F)c1 (isolated molecules, 298.15 K, ±1.9 kJ/mol)

bond,radicals formed,bond dissociation enthalpy (kJ/mol)
C-F,Oc1c[c]cnc1 + fluorine atom ([F]),524
C-H,Oc1[c]c(F)cnc1 + hydrogen atom ([H]),486
C-O,hydroxyl radical ([OH]) + Fc1c[c]cnc1,465
C-H,Oc1cn[c]c(F)c1 + hydrogen atom ([H]),457
C-H,Oc1[c]ncc(F)c1 + hydrogen atom ([H]),449
O-H,[O]c1cncc(F)c1 + hydrogen atom ([H]),371